Media Kit
Everything you need to know about our branding and answers to frequently asked questions
Logo Identity
Our logo is available in high resolution .png format. Please do not crop or edit the logo when publishing. If you need a vector or other color format please contact
Logo Usage Guideline
We’ve created a short brand guideline PDF that explains logo usage rules and the main color palette, along with that of our many platforms.

Leadership Photos
Click the download button to download photos.
Frequently Asked Questions
How can I describe Verité Research when I am writing about it?
Verité Research is an interdisciplinary think tank that provides strategic analysis and advice to governments, international organisations and the private sector in Sri Lanka and Asia. In simpler terms, we are a private organisation that conducts research in the areas of economics, politics, law and media.
Why is it named ‘Verité’ Research?
Verité means ‘truth’ in French, and it is derived from the Latin word veritas. This encapsulates Verité Research because all our research and analysis are aimed at uncovering the truth, and providing an accurate understanding of issues to the public.
How should I write your name?
Our name is always written using a diacritic or an accent above the ‘é’ in Verité (alt+0233). So Verité Research, and not Verite Research.
[numbers from a calculation, not part of this piece]
<<<
Crystal structure (computed, from a machine-learned potential, ±0.03 eV/atom)

AgClO2
Space group P2_1/m (No. 11), 8 atoms in the conventional cell
Cell: a = 3.859 Å, b = 3.694 Å, c = 11.628 Å, β = 97.68 °
Ag ×2 at 0.7903 0.2500 0.1032
Cl ×2 at 0.3043 0.7500 0.1357
O ×2 at 0.9488 0.2500 0.3672
O ×2 at 0.2393 0.2500 0.4205
Volume 82.1 Å³ per formula unit, formation energy -0.305 eV/atom

Crystal structures (±0.7 kcal/mol per atom)

### MoF4
Space group P1 (No. 1), 10 atoms in the conventional cell
Cell: a = 4.894 Å, b = 5.205 Å, c = 5.610 Å, α = 116.73 °, β = 101.75 °, γ = 90.00 °
Mo ×1 at 0.0225 0.4365 0.9725; neighbours 7 F at 1.83–2.07 Å
Mo ×1 at 0.4668 0.9384 0.9764; neighbours 7 F at 1.84–2.07 Å
F ×1 at 0.2985 0.7967 0.2026; neighbours 2 Mo at 2.03 Å
F ×1 at 0.1904 0.5687 0.7307; neighbours 2 Mo at 2.07 Å
F ×1 at 0.7084 0.1106 0.8177; neighbours 2 Mo at 2.03 Å
F ×1 at 0.7095 0.6141 0.8175; neighbours 2 Mo at 2.03 Å
F ×1 at 0.8551 0.5797 0.2637; neighbours 1 Mo at 1.83 Å
F ×1 at 0.7662 0.0844 0.2735; neighbours 1 Mo at 1.84 Å
F ×1 at 0.2956 0.2975 0.2024; neighbours 2 Mo at 2.03 Å
F ×1 at 0.1898 0.0682 0.7304; neighbours 2 Mo at 2.07 Å
Volume 62.1 Å³ per formula unit, formation energy -275 kcal/mol

### Na2MgSb2O6
Space group P1 (No. 1), 11 atoms in the conventional cell
Cell: a = 5.638 Å, b = 5.781 Å, c = 5.842 Å, α = 97.56 °, β = 117.10 °, γ = 109.84 °
Na ×1 at 0.8251 0.2982 0.3809; neighbours 6 O at 2.28–3.03 Å
Na ×1 at 0.2003 0.8702 0.5891; neighbours 5 O at 2.23–2.51 Å
Mg ×1 at 0.0879 0.0318 0.0710; neighbours 5 O at 2.01–2.18 Å
Sb ×1 at 0.3724 0.5980 0.0757; neighbours 4 O at 2.00–2.21 Å
Sb ×1 at 0.6507 0.4467 0.8127; neighbours 6 O at 1.90–2.12 Å
O ×1 at 0.4293 0.1835 0.4634; neighbours 1 Sb at 1.90 Å, 1 Mg at 2.01 Å, 2 Na at 2.26–2.39 Å
O ×1 at 0.4178 0.2648 0.9904; neighbours 2 Sb at 2.06–2.12 Å, 1 Mg at 2.18 Å, 2 Na at 2.31–2.51 Å
O ×1 at 0.9397 0.3035 0.9851; neighbours 2 Sb at 2.00–2.21 Å, 1 Mg at 2.03 Å, 1 Na at 2.67 Å
O ×1 at 0.9324 0.7046 0.7666; neighbours 1 Sb at 1.92 Å, 1 Mg at 2.02 Å, 2 Na at 2.23–2.71 Å
O ×1 at 0.8257 0.7427 0.1572; neighbours 2 Sb at 2.02–2.19 Å, 1 Mg at 2.11 Å, 2 Na at 2.23–3.03 Å
O ×1 at 0.3188 0.5558 0.7081; neighbours 2 Sb at 2.00–2.03 Å, 2 Na at 2.23–2.28 Å
Volume 149.9 Å³ per formula unit, formation energy -483 kcal/mol

-----

Crystal structures (calculated, from a machine-learned potential, ±5 kJ/mol per atom)

### HoFeGe2
Space group P2_1/m (No. 11), 8 atoms in the conventional cell
Cell: a = 4.338 Å, b = 4.128 Å, c = 8.074 Å, β = 103.57 °
Ho ×2; neighbours 10 Ge at 2.96–3.46 Å, 5 Fe at 3.06–3.56 Å, 6 Ho at 3.91–4.34 Å
Fe ×2; neighbours 5 Ge at 2.26–2.41 Å, 2 Fe at 3.06 Å, 5 Ho at 3.06–3.56 Å
Ge ×2; neighbours 1 Fe at 2.29 Å, 2 Ge at 2.61 Å, 6 Ho at 3.08–3.46 Å
Ge ×2; neighbours 4 Fe at 2.26–2.41 Å, 2 Ge at 2.60 Å, 4 Ho at 2.96–3.36 Å
Volume 70.3 Å³ per formula unit, formation energy -215 kJ/mol

### HoFe6Ge6
Space group Cmcm (No. 63), 52 atoms in the conventional cell
Cell: a = 8.119 Å, b = 17.597 Å, c = 5.097 Å
Ho ×4; neighbours 8 Ge at 2.81–2.98 Å, 12 Fe at 3.23–3.28 Å
Fe ×8; neighbours 6 Ge at 2.50–2.67 Å, 4 Fe at 2.54 Å, 2 Ho at 3.23 Å
Fe ×8; neighbours 6 Ge at 2.50–2.65 Å, 4 Fe at 2.54 Å, 2 Ho at 3.28 Å
Fe ×8; neighbours 6 Ge at 2.47–2.66 Å, 4 Fe at 2.54 Å, 2 Ho at 3.26 Å
Ge ×4; neighbours 6 Fe at 2.51 Å, 3 Ho at 2.96–2.98 Å
Ge ×4; neighbours 6 Fe at 2.50 Å
Ge ×4; neighbours 6 Fe at 2.50–2.53 Å, 2 Ho at 2.94 Å
Ge ×4; neighbours 6 Fe at 2.47–2.52 Å, 1 Ho at 2.95 Å
>>>
The piece goes on here.
Is Verité Research affiliated with platforms such as or
Verité Research is the main organisation that platforms such as,, and a few other platforms are built under.
Should I quote Verité Research or the platform as the source if we are using research carried out by these platforms?
You can quote both. For example, of Verité Research or of Verité Research.
What is the IMF Tracker then?
The IMF Tracker is a dashboard housed in the website of Verité Research. We have many such dashboards housed under our various platforms.
Who funds Verité Research?
Verité Research is an independent think tank which is registered as a Pvt Ltd. We are not a nongovernmental organization (NGO) or a non-profit organisation. We provide consultations and conduct research for various organisations, including government ministries and international and local entities.
Is Verité Research affiliated with any governments or political parties, either local or foreign?
We are a private research organisation and we have no affiliation with governments or political parties, either local or foreign.
How can we get interviews or comments from your researchers?
If you contact our offices during work hours at +94 76 569 6937 or, you will be directed to our communications team, which will coordinate your interviews.
How can I access Verité Research’s published research?
Our work is available free on this website’s Publications page. Some of our research is subscription-based and not publicly available. We encourage you to follow us on Twitter, Facebook, LinkedIn, and Instagram for regular updates.
Do you conduct events?
We conduct events to raise public awareness of our research. If you would like to be notified about these events, please send us your email at, and we will include it in our mailing list.
How can I subscribe to your research?
You can subscribe through the following pages on this website, or signing up to our newsletter. You may approach our communications team to get more information (
Can we use your photos or videos in our reports?
Please send us a request stating the purpose and we will consider providing you our photo and video content, which you can then use by crediting Verité Research.
What if I have other questions?
The Verité Research Communiations Team is here to help. Send an email to

Verité Research, as the name implies, is an independent think tank with research at its core. We carry out this research along four areas –economics, politics, media, and law. Leveraging this research, we provide strategic analysis and advice to governments, organisations, and the private sector in Sri Lanka and beyond.